**Material**
## Crystal structures (computed, machine-learned potential, ±0.03 eV/atom)

### CsSO3F
Space group P2_1/c (No. 14), 24 atoms in the conventional cell
Cell: a = 7.837 Å, b = 7.785 Å, c = 8.019 Å, β = 118.53 °
Cs ×4 at 0.7659 0.6107 0.7569; neighbours 9 O at 3.08–3.39 Å, 3 F at 3.26–3.51 Å
S ×4 at 0.2410 0.5930 0.7355; neighbours 3 O at 1.44 Å, 1 F at 1.60 Å
O ×4 at 0.6606 0.4994 0.3488; neighbours 1 S at 1.44 Å, 3 Cs at 3.09–3.32 Å
O ×4 at 0.9034 0.2859 0.3853; neighbours 1 S at 1.44 Å, 3 Cs at 3.12–3.39 Å
O ×4 at 0.8119 0.5093 0.1472; neighbours 1 S at 1.44 Å, 3 Cs at 3.08–3.16 Å
F ×4 at 0.4083 0.7858 0.3849; neighbours 1 S at 1.60 Å, 3 Cs at 3.26–3.51 Å
Volume 107.5 Å³ per formula unit, formation energy -2.071 eV/atom

### Mg3C2O7
Space group I-42m (No. 121), 48 atoms in the conventional cell
Cell: a = 8.799 Å, c = 8.052 Å
Mg ×8 at 0.0000 0.2828 0.5000; neighbours 5 O at 1.91–2.08 Å
Mg ×4 at 0.0000 0.5000 0.7500; neighbours 6 O at 2.01–2.09 Å
C ×8 at 0.7436 0.7436 0.7233; neighbours 3 O at 1.27–1.30 Å
O ×16 at 0.7964 0.6187 0.7772; neighbours 1 C at 1.27 Å, 2 Mg at 2.08 Å
O ×8 at 0.8182 0.8182 0.6094; neighbours 1 C at 1.30 Å, 2 Mg at 2.03 Å
O ×4 at 0.0000 0.5000 0.0000; neighbours 4 Mg at 1.91–2.01 Å
Volume 155.8 Å³ per formula unit, formation energy -2.346 eV/atom

### ZnGaFeO4
Space group Imma (No. 74), 28 atoms in the conventional cell
Cell: a = 5.905 Å, b = 5.910 Å, c = 8.373 Å
Zn ×4 at 0.0000 0.2500 0.8758; neighbours 4 O at 1.97 Å
Ga ×4 at 0.7500 0.7500 0.7500; neighbours 6 O at 1.99 Å
Fe ×4 at 0.0000 0.0000 0.5000; neighbours 6 O at 2.01 Å
O ×8 at 0.2302 0.7500 0.5132; neighbours 1 Zn at 1.97 Å, 1 Ga at 1.99 Å, 2 Fe at 2.01 Å
O ×8 at 0.0000 0.5246 0.7406; neighbours 1 Zn at 1.98 Å, 2 Ga at 1.99 Å, 1 Fe at 2.02 Å
Volume 73.0 Å³ per formula unit, formation energy -1.976 eV/atom

## Crystal structures (±0.05 eV per atom)

MgSi2
Space group Cm (No. 8), 24 atoms in the conventional cell
Cell: a = 16.694 Å, b = 3.701 Å, c = 7.200 Å, β = 90.14 °
Mg ×2 at 0.4904 0.5000 0.0089; neighbours 7 Si at 2.78–3.06 Å, 3 Mg at 3.16–3.33 Å
Mg ×2 at 0.2045 0.5000 0.6138; neighbours 7 Si at 2.68–2.89 Å, 2 Mg at 3.12 Å
Mg ×2 at 0.4652 0.0000 0.3590; neighbours 6 Si at 2.67–3.03 Å, 2 Mg at 3.16 Å
Mg ×2 at 0.1887 0.0000 0.9611; neighbours 6 Si at 2.77–2.90 Å, 3 Mg at 3.12–3.33 Å
Si ×2 at 0.0821 0.0000 0.6553; neighbours 3 Si at 2.36–2.43 Å, 4 Mg at 2.77–2.97 Å
Si ×2 at 0.3483 0.5000 0.2160; neighbours 3 Si at 2.40–2.46 Å, 3 Mg at 2.81–2.88 Å
Si ×2 at 0.3154 0.5000 0.8828; neighbours 3 Si at 2.40–2.46 Å, 4 Mg at 2.68–3.06 Å
Si ×2 at 0.1418 0.0000 0.3484; neighbours 4 Si at 2.38–2.47 Å, 3 Mg at 2.86–2.90 Å
Si ×2 at 0.1012 0.5000 0.1619; neighbours 2 Si at 2.38 Å, 5 Mg at 2.68–2.84 Å
Si ×2 at 0.3559 0.0000 0.6938; neighbours 4 Si at 2.40–2.53 Å, 1 Mg at 3.03 Å
Si ×2 at 0.2894 0.0000 0.3776; neighbours 4 Si at 2.40–2.53 Å, 3 Mg at 2.89–2.94 Å
Si ×2 at 0.4994 0.0000 0.7211; neighbours 3 Si at 2.36–2.40 Å, 3 Mg at 2.67–2.78 Å
Volume 55.6 Å³ per formula unit, formation energy 0.38 eV per formula unit

---

LiFeP4O12
Space group P2_1 (No. 4), 36 atoms in the conventional cell
Cell: a = 5.133 Å, b = 13.184 Å, c = 7.136 Å, β = 98.74 °
Li ×2 at 0.8582 0.5456 0.3788; neighbours 3 O at 1.82–2.09 Å
Fe ×2 at 0.9818 0.2206 0.9134; neighbours 6 O at 1.95–2.04 Å
P ×2 at 0.3507 0.1877 0.3189; neighbours 4 O at 1.46–1.61 Å
P ×2 at 0.4875 0.5840 0.0055; neighbours 4 O at 1.49–1.57 Å
P ×2 at 0.5234 0.8660 0.1202; neighbours 4 O at 1.48–1.57 Å

**Request**
How many lines further up contain "per"?

**Reply**
5